Zachary Tarnopol – A young multi talented new generation YouTuber nicknamed ‘Poke’ you can’t ignore

Published by Greg Read on

Studies proclaim that User Generated Content (UGC) occupies a large share in online video consumption globally. YouTube accounts for a major share in this space, with approximate 2 billion active users worldwide.

I was always fascinated towards the internet technology since a young age says twenty two year old Zachary aka ‘Poke’. Ever since a kid I was always fiddling with any gadget I could lay my hands on, adding that he also enjoyed being in front of the camera lens throughout any family gathering, the early makings of a camera friendly performer which later cultivated into becoming a YouTuber influencing millions of followers through his videos. His journey as a YouTuber started when he first created his YouTube account on July 30th 2007 and since then there has been no looking back. Starting his own platform at an early age and later donning the cap of an owner leading his company ‘Poke Media LLC’, he surely has come a long way. It is not a gargantuan task as it seems to become a successful influencer, if you have the right attitude and approach, you can attain the heights of success without a doubt says ‘Poke’ The right content with the right target audience are the keys to making it big.

When asked what is the biggest achievement in your career as a YouTube influencer, ‘Poke’ says it was that moment when his video received over a 15 million views under 48 hours, which further instilled faith in his craft to reach out for more. He aims at expanding his company by hiring the best of the best talents available in the industry.

The greatest botch that YouTubers make when they begin their channel is not having right objectives. Numerous of them ordinarily have no thought or how to degree their goals. Not having objectives and a clear plan of action comes about in irregularity and inescapable disappointment. Begin by having a clear intent and you are definitely bound to succeed.

“Be imaginative and clear in building your platform, and there will be no stopping you from achieving success” concludes the young influencer.

Greg Read

Greg Read is an english poet, playwriter and actor. He has written many poems and short stories. He completed MBA in finance. He has worked for a reputed bank as a manager. Greg has found his passion to write and express, that is why he has decided to become an author. Now he is working on Globe Stats website as a freelance news writer.

How many lines below contain "above"?

<<<
**Computed enthalpies of isomers (isolated molecules, 298.15 K)**

C13H14N2OS (±0.03 eV):

| isomer | relative enthalpy (eV) |
| --- | --- |
| Nc1ccc(CC(=O)NCc2cccs2)cc1 | 0.000 |
| N[C@H](C(=O)NCc1cccs1)c1ccccc1 | 0.211 |
| Nc1ccc(CN(C=O)Cc2cccs2)cc1 | 0.365 |
| CSc1ccnc2cc(C(C)=O)cc(CN)c12 | 0.469 |
| CN(Cc1cccs1)C(=O)Cc1ccncc1 | 0.590 |
| c1ccc2c(c1)CCC[C@H]2OCc1ncns1 | 0.617 |
| N=C(Cc1ccc(N)cc1)OCc1cccs1 | 0.718 |
| CNc1cnc(Oc2ccccc2)cc1SC | 0.946 |
| CC(C)c1ccccc1Sc1nnccc1O | 1.380 |
| C=C[C@H](N/C=C/c1ccc(C#N)cc1)[S@@](C)=O | 2.450 |
| C=C[C@H](N/C=C\[S@](C)=O)c1ccc(C#N)cc1 | 2.488 |
| C#Cc1cc(NO)ccc1/N=C/[C@H]1CCCS1 | 4.051 |

C19H32O2S (±0.014 eV):

| isomer | relative enthalpy (eV) |
| --- | --- |
| O[C@]12CCC[C@H](CO[C@H]3CCC[C@H]4CCCC[C@@H]43)[C@@H]1CCS2 | 0.000 |
| O[C@]12CCC[C@@H](CO[C@H]3CCC[C@@H]4CCCC[C@H]43)[C@H]1CCS2 | 0.330 |
| O[C@]12CCC[C@H](CO[C@@H]3CCC[C@@H]4CCCC[C@@H]43)[C@@H]1CCS2 | 0.378 |
| O[C@]12CCC[C@H](CO[C@@H]3CCC[C@H]4CCCC[C@H]43)[C@@H]1CCS2 | 0.434 |

-----

## Computed conformers of c1ccc(NC[C@]23CCCCC[C@@H]2CC3)cc1 (gas phase, atoms numbered as in the SMILES, hydrogens last, from a machine-learned potential, ±0.004 eV)

conformer: shape | energy above the lowest (eV)
1: C3-C4-N5-C6 17°; C4-N5-C6-C7 175°; N5-C6-C7-C8 -66° | 0.000
2: C3-C4-N5-C6 -163°; C4-N5-C6-C7 172°; N5-C6-C7-C8 -64° | 0.000
3: C3-C4-N5-C6 39°; C4-N5-C6-C7 93°; N5-C6-C7-C8 -64° | 0.028
4: C3-C4-N5-C6 30°; C4-N5-C6-C7 -125°; N5-C6-C7-C8 -66° | 0.046
5: C3-C4-N5-C6 17°; C4-N5-C6-C7 -178°; N5-C6-C7-C8 -177° | 0.078
>>>

1